Murray sucked

Gavin Macleod may be the worst actor ever. And he looks 10 times worse surrounded by those other great actors. (Except Georgette, who also makes me sick). I can't watch any episode that features him. Just had to say that.


He is great, in my opinion. You needed him the balance the outrageousness of Ted. Plus, he seemed like he was a loyal friend to the others in the office and had a sweet little crush on Mary. I found him very endearing.


His character, in my opinion was needed to deliver the barbs to ted that Mary 's character wouldn't


Just a guess - but I think your distaste for Gavin Macleod may be more for the character of Murray than the actor who played him.

Mary Tyler Moore broke new ground in the 70s in that the characters were more believable and less one-dimensional than ever before. Rather than being 100% one way or the other, they were a lot more like people we all actually knew. Some people have noted that - for a leading lady - Mary herself wasn't nearly as drop-dead gorgeous as so many other leading ladies of the day. But she was never supposed to be. She was supposed to be someone most women could relate to and most men felt they could actually have a chance with.

With Murray, as a supporting 'best friend' kind of character, a lot of people felt he was really kind of whiny and annoying. But again he was never supposed to be perfect. He was just supposed to be a what-you-see-is-what-you-get kind of guy - as best exemplified by the fact he never tried to hide his baldness.

Murray got on my nerves too. But if anything I think that's a tribute to Macleod's acting ability.


'Just a guess - but I think your distaste for Gavin Macleod may be more for the character of Murray than the actor who played him.'
Just the opposite for me; My distaste is for the actor, not the character.


I was never impressed by Gavin Macleod as an actor, whether he was on Love Boat or Perry Mason. But the man had a sense of comic timing to rival that of Bud Abbot or George Burns.


I thought he was fine as the king of the zingers and as Mary's sounding board, but the few episodes that featured his character seem weak


subtlety, timing, delivery, the illusion of spontaneity, humble but iconic appearance, proper vocal skills for the character and a tiny fault (baldness). Gavin Macleod was PERFECT as Murray. the wit needed for the humble matter of fact aspect of Mary, the blustering straightforwardness of Lou, and the stupidity of Ted.



[a data listing, not part of this text]
'''
Computed acidities of COCC(Cl)CO (gas phase, 298.15 K, ±0.4 kcal/mol)

| ion formed | atom | deprotonation enthalpy (kcal/mol) |
| --- | --- | --- |
| COCC(Cl)C[O-] | O | 365.4 |


# Bond strengths, calculated (gas phase, 298.15 K, some bonds left out, ±0.02 eV)

## CS(=O)(=O)c1ccnc(Cc2ccccc2)c1

bond,radicals formed,bond dissociation enthalpy (eV)
C-S,[CH3] + O=[S](=O)c1ccnc(Cc2ccccc2)c1,3.131
C-S,C[S](=O)=O + [c]1ccnc(Cc2ccccc2)c1,3.498
C-C,CS(=O)(=O)c1c[c]ncc1 + [CH2]c1ccccc1,3.839
C-C,[CH2]c1cc(S(C)(=O)=O)ccn1 + [c]1ccccc1,4.000
C-H,[CH2]S(=O)(=O)c1ccnc(Cc2ccccc2)c1 + [H],4.531
C-H,CS(=O)(=O)c1[c]cnc(Cc2ccccc2)c1 + [H],4.997
C-H,CS(=O)(=O)c1c[c]nc(Cc2ccccc2)c1 + [H],4.673
C-H,CS(=O)(=O)c1ccnc([CH]c2ccccc2)c1 + [H],3.554
C-H,CS(=O)(=O)c1ccnc(Cc2[c]cccc2)c1 + [H],4.882
C-H,CS(=O)(=O)c1ccnc(Cc2c[c]ccc2)c1 + [H],4.881
C-H,CS(=O)(=O)c1ccnc(Cc2cc[c]cc2)c1 + [H],4.897
C-H,CS(=O)(=O)c1[c]c(Cc2ccccc2)ncc1 + [H],4.958

## CC(=O)C1CCN(C(C)=O)C(=O)C1

bond,radicals formed,bond dissociation enthalpy (eV)
C-C,[CH3] + CC(=O)N1CCC([C]=O)CC1=O,3.697
C-C,C[C]=O + CC(=O)N1CC[CH]CC1=O,3.474
C-N,CC(=O)C1CC[N]C(=O)C1 + C[C]=O,4.139
C-C,CC(=O)C1CCN([C]=O)C(=O)C1 + [CH3],3.852
C-H,[CH2]C(=O)C1CCN(C(C)=O)C(=O)C1 + [H],4.180
C-H,CC(=O)[C]1CCN(C(C)=O)C(=O)C1 + [H],3.804
C-H,CC(=O)C1[CH]CN(C(C)=O)C(=O)C1 + [H],4.265
C-H,CC(=O)C1C[CH]N(C(C)=O)C(=O)C1 + [H],4.075
C-H,[CH2]C(=O)N1CCC(C(C)=O)CC1=O + [H],4.280
C-H,CC(=O)C1[CH]C(=O)N(C(C)=O)CC1 + [H],4.073

## CN(CC1CC1)C(=O)CC(C)(C)C

bond,radicals formed,bond dissociation enthalpy (eV)
C-N,[CH3] + CC(C)(C)CC(=O)[N]CC1CC1,3.823
C-N,C[N]C(=O)CC(C)(C)C + [CH2]C1CC1,3.761
C-C,[CH2]N(C)C(=O)CC(C)(C)C + [CH]1CC1,3.927
C-N,C[N]CC1CC1 + CC(C)(C)C[C]=O,3.870
C-C,CN([C]=O)CC1CC1 + [CH2]C(C)(C)C,3.675
C-C,[CH2]C(=O)N(C)CC1CC1 + C[C](C)C,3.589
C-C,C[C](C)CC(=O)N(C)CC1CC1 + [CH3],3.727
C-H,[CH2]N(CC1CC1)C(=O)CC(C)(C)C + [H],3.962
C-H,CN([CH]C1CC1)C(=O)CC(C)(C)C + [H],3.968
C-H,CN(C[C]1CC1)C(=O)CC(C)(C)C + [H],4.599
C-H,CN(CC1[CH]C1)C(=O)CC(C)(C)C + [H],4.720
C-H,CN(CC1CC1)C(=O)[CH]C(C)(C)C + [H],4.117
C-H,[CH2]C(C)(C)CC(=O)N(C)CC1CC1 + [H],4.435

## O=C(CCF)Oc1ccccc1

bond,radicals formed,bond dissociation enthalpy (eV)
C-C,[CH2]C(=O)Oc1ccccc1 + [CH2]F,3.807
C-F,[CH2]CC(=O)Oc1ccccc1 + [F],4.866
C-O,O=[C]CCF + [O]c1ccccc1,3.338
C-O,[O]C(=O)CCF + [c]1ccccc1,4.392
C-H,O=C([CH]CF)Oc1ccccc1 + [H],4.158
C-H,O=C(C[CH]F)Oc1ccccc1 + [H],4.362
C-H,O=C(CCF)Oc1[c]cccc1 + [H],4.940
C-H,O=C(CCF)Oc1c[c]ccc1 + [H],4.900
C-H,O=C(CCF)Oc1cc[c]cc1 + [H],4.918


**Reaction energies (computed, isolated molecules, 298.15 K, from a machine-learned potential, ±0.6 kcal/mol)**

reaction: reaction enthalpy (kcal/mol), ΔG (kcal/mol), log10 K
CCNC(=O)OCCO + water (O) -> ethylamine (CCN) + O=C(O)OCCO: 10.1, 8.6, -6.3
CCNC(=O)OCCO + water (O) -> CCNC(=O)O + ethylene glycol (OCCO): 4.1, 2.1, -1.6
CCNC(=O)OCCO + chlorine (ClCl) -> CC(Cl)NC(=O)OCCO + hydrogen chloride (Cl): -31.5, -30.3, 22.2
CCNC(=O)OCCO -> C=COC(=O)NCC + water (O): 9.3, -2.5, 1.8
'''
-- end --

I thought all were great. Esp. Ted.

Rhoda's the only one I'm less crazy about.

Scariest words in English: We’re from the federal government and we’re here to help. R. Reagan


I was least crazy for Ted.
I think over the years Murray did pretty well as a character (except for the crappy I Love a Piano episode--one of the WORST of the entire series!) I think he developed well- meaning you know him, his back story, how he feels, etc. This is not too complicated is it ?
The episode wherein Murray feels that life is passing him by was great! I believe this was the first time a sit-com tackled this issue? Very well written episode.

"In every dimension , there's another YOU!"


Murray was going to buy a piano for $2500?

On his salary?!

Wotta rube! 
